____________
**Electron affinities of radicals, calculated (isolated molecules, 298.15 K, machine-learned potential, ±0.6 kcal/mol)**

radical	anion	electron affinity (kcal/mol)
CC#CC1=CC(c2ccc(F)cc2)=N[N]1	CC#Cc1cc(-c2ccc(F)cc2)n[n-]1	70.9
____________

Write out the line further up that has "298.15 K,".

**Electron affinities of radicals, calculated (isolated molecules, 298.15 K, machine-learned potential, ±0.6 kcal/mol)**

Q. What are the historic counties? Why do they matter?
A. See our An introduction to the historic counties factsheet.
Q. What are ABC’s main aims and activities?
A. See our The Association of British Counties leaflet.

Q. Where can I find out which historic county a place is in?
A. The Gazetteer of British Place Names provides an exhaustive Place Name Index to Great Britain, containing over 280,000 entries. It lists the historic county and the main administrative areas in which each place lies. The historic counties are also included within the Office for National Statistics’ Index of Place Names in Great Britain. The Encyclopædia Britannica also lists places by reference to their historic county.

Q. How can I promote my historic county?
A. Use your county’s name in your postal address. Fly the county flag or get a bumper sticker of it. Join in the county day celebrations for your county. If your county has no flag and/or county day then seek to establish them. Join your local county group and/or ABC.
Q. How are the names, areas and borders of the historic counties defined ?
A. The Historic Counties Standard provides a consistent, historically accurate approach to defining the names, areas and borders of the historic counties. The Historic Counties Standard has been adopted by several publishers and data providers. Notably, the Office for National Statistics has adopted it as the definition of ‘historic county’ within its Index of Place Names in Great Britain.
Q. Does every historic county have a county flag?
A. The Flag Institute maintains the UK Flag Registry, the “definitive record of the national, supranational, local and community flags flown in the UK and the Crown Dependencies and Overseas Territories”. The Flag Institute specifically will only include the flag of an historic county in its Registry, i.e. it will not include flags of local authorities or ceremonial areas. As of August 2022, fifty-two historic counties have a flag within the County and Regional Flags section of the Flag Registry. The Flag Institute invites enquiries from those interested in registering a flag for an historic county without a flag currently in the Registry.
Q. Does every historic county have a county day?
A. Around forty counties now have a county day celebration. These vary from massive celebrations with national exposure such as those for Yorkshire Day, Lancashire Day, Somerset Day, Suffolk Day, Norfolk Day and Sussex Day to much smaller celebration more based around social media. Plenty of counties still need to have a county day established. In many other counties lots of work is needed to build these events up to the scale we see in Yorkshire, Lancashire, Somerset, Suffolk etc. Those promoting the biggest county days have shown what can be done. This idea has huge potential.
Q. Does the Government support the historic counties?
A. The Government has always made clear that the existence and importance of the historic counties is not affected by changes to administrative areas. In recent years the Government has become more explicit in its support for the historic counties. In 2019 the Ministry of Housing, Communities and Local Government published the non-statutory guidance Celebrating the Historic Counties of England. The Government has supported county flags by flying all of the registered flags in Parliament Square during the week of Historic County Flags Day. It also flies the relevant county flag above the Department for Levelling Up, Housing and Communities on each county day and encourages local authorities and others to join in county day celebrations. From its guidance:
“The historic counties are an important element of English traditions which support the identity and cultures of many of our local communities, giving people a sense of belonging, pride and community spirit. They continue to play an important part in the country’s sporting and cultural life as well as providing a reference point for local tourism and heritage. We should seek to strengthen the role that they can play.”
Q. Why doesn’t the Government align the co-called “ceremonial counties” with the historic counties?
A. Having moved the lieutenancy and shrievalty areas away from the historic counties during the 1960s and 1970s, the Government has consistently declined to move them back. Such a move has been suggested by us and others many times over the last 40 years. They remain based on a mish-mash of current and former local government areas. Many use an historic county name but have a radically different area to that historic county. Those in England and Wales are still referred to as “counties” by the legislation. In short, an absurd mess. The Government apparently sees no contradiction between this and its support for the historic counties. Our factsheets The lieutenancies of England and their relationship to the historic counties, The lieutenancies of Scotland and their relationship to the historic counties and The lieutenancies of Wales and their relationship to the historic counties deal with this subject area in detail.
Q. What are the “home counties”?
A. The phrase “home counties” has no specific legal definition but as a popular expression it appears to have been around for many years. According to the OED it is simply “the counties nearest to London, namely Surrey, Kent, Essex and Middlesex; sometimes with the addition of Hertfordshire, Buckinghamshire, Berkshire and occasionally Sussex.”
Q. Shouldn’t Bristol and other ‘counties of a town’ be considered historic counties?
A. Before 1888, the only ambiguity concerning what was or was not a ‘county’ concerned the status of the ‘counties corporate’; those towns or cities which various statutes had given the title ‘county of a town’ or ‘county of a city’ along with many of the administrative functions normally associated with a county. The county corporate status was generally seen as an extra dignity added to a town and not usually taken to mean that the town had literally been removed from its parent county. For example, the General Register Office, within its Census Reports, always dealt with them as being part of the county in which they lay geographically. The Historic Counties Standard states that the ‘county corporate’ status granted to some towns and cities shall not be taken to imply that they no longer lie in their parent historic county. The only county corporate which has sometimes been claimed to be the equivalent of an historic county is Bristol. In reality though, although Bristol was granted county corporate status in 1373, it has since that date continued to be considered to actually lie partly within Gloucestershire and partly within Somerset (see our factsheet and the quotes below).

Q. I am an ABC member. How can I update my contact details?
A. On the My ABC Membership page.